the crew of mtb 255
The men of MTB 255, destroyed in the fire and explosion at Ostend in February 1945 with the loss of ten of her crew. Able Seaman Cyril Roberts Nightingale, age 20, who died that day, is seen sitting front right of picture. (© C Stonier)

Anniversary of the Ostend Disaster — 14TH February 1945

February 14th is the 80th anniversary of a catastrophic accident that occurred in Ostend Harbour, Belgium: one which saw the greatest single loss of life suffered by Coastal Forces personnel — sixty-two killed and many others injured — when twelve boats were destroyed in a fire and explosion there.

upturned motor torpedo boat in harbour after fire and explosion in ostend
Aftermath of the fire and explosion: looking down at the upturned MTB 758 © Coastal Forces Veterans

Eye Witness Testimonies

Leading Seaman Ken Forrester

“It was a rest day, and half the crew had been taken on a sightseeing trip to Brugge for the afternoon. It was around 3 o’clock in the afternoon. I had volunteered to make the tea and went up on deck to go to the potato locker which was just below the bridge. Before I got there I saw flames and smoke rising from the middle of a group of Tony Laws’ 72’ 6” Power Boats that were berthed in a large lock entrance some 30 yards away...I was just passing over the gangway that was level with the wall when the boat that was on fire blew up with a huge WOOMPH! like noise...Ammunition was exploding, torpedoes going off, pieces of flaming boats everywhere.” Ken Forrester

Chief Petty Officer Motor Mechanic Ron Matthews

“I was happily filing away at the vice in the engine room when there was a massive explosion followed by several more. We were tied up next to the jetty and there were at least two more boats tied alongside us. There were many MTBs, and MLs tied up in the harbour and my immediate thought was that Gerry was having a go at us and we were all sitting ducks...I started all four engines and put them in forward and then aft trying to break the ropes tying us to the jetty but they did not break.” Ron Matthews

Lieutenant Frank Lovegrove

“My HDML 1280 was tied up just outside the entrance to the dock...As I recollect, it was about 2 o'clock in the afternoon when I became aware of frantic activity amongst the trots of MTBs a cable’s length or so further down the harbour...There must have been noise as explosion amongst the boats succeeded explosion and engines started up, but in my minds eye today, things present themselves as in a silent film, as the trots broke up with the boats frantically casting off the one from the other and heading for the harbour entrance and the safety of the open sea, some bursting into flames or exploding as they went.” Frank Lovegrove

Chief 3rd Class James Lonie

“In order to remove wrecked boats we obtained the services of a dutch ship crane as an uplifter. As the torpedoes were all now armed because of the tide movement, I was loaned from the 65th Flotilla to disarm them. I was at that time a third class chief. I warned the Dutch crew to lift the wrecks evenly, however they lifted stern first and the torpedos, which were only held by 1/2 stops, all slipped out. The crew abandoned the uplifter when they learned of the danger and the dockyard was cleared, leaving me astride a torpedo 30 feet in the air. Staff were evacuated to the outer dock area, while I after much manoeuvring was able to remove the detonators and primers and render the torpedos safe.” James S Lonie

Photo left: Members of the Coastal Forces Veterans Association attending a memorial ceremony at the communal cemetery at Ostend
Able Seaman Arthur Edward Croydon of Liverpool
Casualty: Able Seaman Arthur Edward Croydon of Liverpool, crew member of MTB 438, who was killed along with three other shipmates.
Able Seaman Cyril Roberts Nightingale of Didsbury
Casualty: Able Seaman Cyril Roberts Nightingale, who was killed along with nine other members of the crew of MTB 255.
Survivor: Chief Petty Officer Motor Mechanic Ron Matthews was trapped in the engine room of MTB 771, and helped wrench the boat from its moorings to reach safety.
Survivor: Leading Seaman Ken Forrester, the forward gunner on MTB 771, had been first to spot the fire amongst the Canadian MTBs, and raise the alarm.
Photo Above: A forlorn looking MTB 464 of the Canadian 29th MTB Flotilla; the boat held responsible for the discharge of fuel into the harbour that sparked the conflagration © Coastal Forces Veterans


poppy wreath

On this day: 7th March

Seaman Stanley Cecil Barber (H.M.M.L. 1226)
Seaman Barry Downing Davies (H.M.M.L. 1226)
Sub-Lieutenant John William Gordon Morrish (H.M.M.T.B. 695)
Lieutenant David Twysden Wickham (H.M.M.T.B. 695)
Petty Officer Albert Jones (H.M.S. Gregale)
Wren Sybil Doreen Redding (H.M.S. Hornet)

The text is interrupted here by simulation data:
~~~
Reaction enthalpies from bond strengths (computed, gas phase, 298.15 K, bond dissociation enthalpies in kcal/mol, from a machine-learned potential, ±0.5 kcal/mol)

C=CCOC=COC + Br (hydrogen bromide) → CBr (bromomethane) + C=CCOC=CO
Broken: C-O in C=CCOC=COC 52.1, Br-H in Br (hydrogen bromide) 87.2
Formed: C-Br in CBr (bromomethane) 70.2, O-H in C=CCOC=CO 77.7
ΔH = 139.3 - 147.9 = -8.6 kcal/mol


Bond strengths of CC(CCc1ccccc1)OO, computed (isolated molecules, 298.15 K, some bonds left out, ±0.5 kcal/mol)

bond	radicals formed	bond dissociation enthalpy (kcal/mol)
O-O	CC([O])CCc1ccccc1 + [OH]	45.3
C-O	C[CH]CCc1ccccc1 + [O]O	72.4
C-C	[CH2]C(C)OO + [CH2]c1ccccc1	79.1
O-H	CC(CCc1ccccc1)O[O] + [H]	84.9
C-H	CC(C[CH]c1ccccc1)OO + [H]	89.1
C-H	CC([CH]Cc1ccccc1)OO + [H]	98.8
C-H	[CH2]C(CCc1ccccc1)OO + [H]	102.7
C-C	[CH2]CC(C)OO + [c]1ccccc1	103.6
C-H	CC(CCc1[c]cccc1)OO + [H]	112.4
C-H	CC(CCc1c[c]ccc1)OO + [H]	112.7
C-H	CC(CCc1cc[c]cc1)OO + [H]	113.1
~~~

At the going down of the sun and in the morning we will remember them